Tuesday, October 7, 2014

Harvest notebook

This week marks the third full week of harvest. The farmers are going hot and heavy in the fields and are keeping my husband pretty busy. DR leaves before 6 o'clock in the morning and doesn't get home until after 10 o'clock at night. Not only does he work really long days but he usually works 13 days in a row. Which makes harvest hard not only on DR but pretty hard on his kids when they haven't gotten to see their dad for over a week. 

If we were a farm family Servite being harvest wouldn't be nearly as hard. If DR were a former then the kids could spend time with him while riding in the combine or a semi. Or the kids could spend time with him every evening eating dinner in the field. But a grain elevator isn't the best place for kids to hang out and spend time with their dad. It's crowded it's busy and really if we went to the elevator we would just be in the way. 

Yep and Yap are 10 years old and they are pretty close to their dad. Which makes harvest even harder for them to endure. So this harvest we have started a harvest notebook. Every day after school the kids sit down and write a message or dictate a message to me for DR. There Messages me explain how their day at school went or how their spelling test was. Sometimes they ask their dad how work is going or random questions they wanted the answer to. A lot of times the kids will ask their dad to do things with them after harvest. Sometimes the notes were funny and sometimes they are serious but they always end with a message to their dad of how much he is missed.

 Then every evening when DR gets home from work and as he's changing clothes and falling tiredly into bed I read him the notes from his children. He answers each no patiently while I write down his answers. He always ask plenty of questions of his own to keep the conversation going. In this little way the kids and DR keep a connection that sometimes it's hard to nourish during harvest. 

The harvest notebook has been good for everyone. This harvest isn't going to last forever. DR anticipates only a couple more weeks before life gets back to normal. It could be worse. I remember a harvest in Illinois that lasted three months. Whatever the length of harvest though when you don't get to see your dad it always makes the time feel a lot longer. So the harvest notebook has helped us be patient during harvest waiting for dad to get home and gives us things to anticipate when harvest is finally over. 

Tuesday, September 23, 2014

Blogging Rut.....

In case you couldn't tell by my lack of blogging posts the last year I'm in a blogging rut.....
I suppose I have plenty to write about being that I have three loud and busy kids at home and myself having spreading my eggs in lots of different baskets (church, painting parties, substitute teaching, library board, etc......that's an exhausting list.) But none of the things going on lately inspire a lengthy blog post, though I feel like I have enough stuff rattling around in my to keep me up at nights. Some of which......

  • We've lived in SW Kansas for 4 1/2 years now. The longest DR and I have lived in one place together our whole marriage. Honestly, I'm getting a bit antsy! We had a good wet summer this year in SW Kansas but I'm not sure if it was enough to start celebrating the end of a 5 year drought. It was odd though to drive down roads this summer and not recognize where I was because of all the green. Other than that life in SW Kansas is still pretty much the same; dry, windy and plenty of tumbleweeds.
  • Yip and Yap aren't playing football this year (4th grade). They lost every game last season and were pretty bored since they played on the line and barely touched the football. I love sports but I'm totally fine that they aren't playing football; it's made for a pretty relaxing fall so far! Our Saturdays are open and I'm not rushing them to practice once a week. They are looking more forward to playing basketball...me too!!! 
  • Yahoo is in Kindergarten this year and it's meant a big change for me. I'm home all by myself days I'm not working and she's suddenly has independence she didn't have before. Last week was the first time she went to the library program without me. I have to admit that it made me a bit uneasy. Not because I was worried about her but because, for the first time in ten years, I don't have the feeling that I have a child who can't be without me. It's odd. That's just something that takes a bit of time to get used to. I'm learning to like it!! 
  • Speaking of Library....I'm on our public library's board. I love my librarian (she's awesome) and other board members (so supportive) but working with other government entities (that will remain nameless) is exhausting. Sometimes I just can't figure out how people in leadership positions can be so stupid and irresponsible. *heavy sigh*
  • Substitute teaching is same old same old though I may be busier this year considering the new respiratory virus going around. The school sent home a note about it but really, it was hard to get too worried considering the beginning symptoms were the same as a common cold. So we stocked up on orange juice.....
  • Painting parties are keeping me busy too. I'm having so much fun doing them and now that school is back in session I'm averaging about one a week. I could write about them all the time but I'm sure you all would get bored hearing about them. The best part is painting parties gives me the opportunity to teach people who really want to learn!! 
  • I could say that I'm also busy cleaning my house while my kids are at school all day long but there's better things to do!!! 

Saturday, September 20, 2014

Painting with The Peanut Gallery, otherwise known as "My Family"

I know, I know....it's been forever since I've posted anything. 

I'm in a blogging rut....(I'll worry about that later..) 

Though a couple of weeks ago we had a GREAT family event!! My brother got married and our whole family came from Indiana for the wedding!! All my brothers and sisters, their kids and spouses, were in one picture! That happens only every 3 years or so...

( I LOVE this photo!) 

Most of us got together the week before the wedding and camped out at Lake Scott State Park. They have some really nice cabins. Not only did we camp out and climb hills and roasted marshmallows, we also had painting parties! We split up the guys and the girls because someone had to watch the kids while we painted! 

First two of my three sisters, my two sister in laws, mom, grandma and cousin painted outside in the campground shelter. It was great, despite the 95 degree heat and breeze. 
I've never had paint dry so quickly! 

Painting with these ladies was great! It was just as I expected it would be. They painted, asked questions, and came up with some really great ideas! 

Overall it was a great painting party! Very much like all my other painting parties. 
We painted a pasture with a barn, trees, a fence row and some flowers. 

But then the next day I painted the very same picture with the guys.....

...oh boy...

You know, sometimes when I host painting parties I tell folks that having a beer or a glass of wine before helps some people relax and paint. But I think my brothers took that advice just a bit too far. They came in pretty rowdy! (I had to have two beers right off to get through the night!!) 

Our family had rented two cabins for the week and we crowded the guys into one cabin for an evening of painting. 
My dad (on the left) and my three brothers...

...my two Okie cousins who had just arrived. We didn't even let them eat! 
(Thanks for being a good sport guys!) 

..and my brother in law. Yeah, he painted a fish...I ran out of big canvases!! 
All that was left was a little fish.....whoops. 
(Yep...that's my crazy husband in the background ....I'm not sure what that face is all about!) 

I've done about 40 painting parties and they've always been pretty relaxing for me! I've always enjoyed teaching people and coming up with new ideas for paintings. I love working with people and helping them solve their painting problems. 

But painting with my brothers was not relaxing. They sure know how to rattle my cage! 
My brothers were "The Peanut Gallery"!!  I chugged two beers just to deal with all the heckling!  
Though they were loud which was a lot of fun!! Sometimes painters can be a bit too quiet. 
But not my family of guys !! 

I guess maybe I deserved it though....
I'm the oldest...and I guess maybe  I was kind of bossy growing up. Especially to my brothers. 
Heck I'm at least ten years older than all of my brothers so they probably got tired of me (a second mom) a long time ago. 

Maybe they got it all out of their system though. I sure hope so.
I'm not sure if I ever want to paint with guys again if guys in general act anything like my brothers!! 

The page is interrupted here by calculated results:
+++
# Polymorphs of WN2S2O2 (computed, machine-learned potential, ±1.1 kcal/mol)

1) C2/c, 150.7 Å³ per formula unit, relative energy 0.0 kcal/mol
   W: 2 O at 1.71 Å, 4 S at 2.32–3.29 Å
   S: 1 S at 2.10 Å, 2 W at 2.32–3.29 Å
   N: 1 N at 1.09 Å
   O: 1 W at 1.71 Å
2) P-1, 113.4 Å³ per formula unit, relative energy 60.6 kcal/mol
   W: 3 O at 1.70–1.94 Å, 1 N at 2.03 Å, 3 S at 2.58–2.77 Å
   S: 1 N at 1.64 Å, 1 W at 2.58 Å
   S: 1 N at 1.79 Å, 2 W at 2.73–2.77 Å
   N: 1 N at 1.25 Å, 1 S at 1.64 Å, 1 W at 2.03 Å
   N: 1 N at 1.25 Å, 1 S at 1.79 Å
   O: 1 W at 1.70 Å
   O: 2 W at 1.92–1.94 Å

-----

Crystal structures (computed, ±1.2 kcal/mol per atom)

La5RuPb3
Space group P6_3/mcm (No. 193), 18 atoms in the conventional cell
Cell: a = 9.674 Å, c = 6.846 Å
La ×6 at 0.7619 0.0000 0.2500; neighbours 2 Ru at 2.87 Å, 5 Pb at 3.40–3.78 Å, 10 La at 3.99–4.14 Å
La ×4 at 0.3333 0.6667 0.5000; neighbours 6 Pb at 3.41 Å, 8 La at 3.42–4.14 Å
Ru ×2 at 0.0000 0.0000 0.5000; neighbours 6 La at 2.87 Å, 2 Ru at 3.42 Å
Pb ×6 at 0.4034 0.0000 0.2500; neighbours 9 La at 3.40–3.78 Å
Volume 277.4 Å³ per formula unit, formation energy -130 kcal/mol
Same arrangement of atoms: Zr5AlSn3, La5FeGe3, Zr5CuSb3, Zr5CoSb3

ZrTaCN
Space group R3m (No. 160), 12 atoms in the conventional cell
Cell: a = 3.187 Å, c = 15.710 Å
Zr ×3 at 0.0000 0.0000 0.7474; neighbours 3 C at 2.27 Å, 3 N at 2.32 Å
Ta ×3 at 0.3333 0.6667 0.9198; neighbours 3 C at 2.19 Å, 3 N at 2.25 Å
C ×3 at 0.0000 0.0000 0.9958; neighbours 3 Ta at 2.19 Å, 3 Zr at 2.27 Å
N ×3 at 0.6667 0.3333 0.8370; neighbours 3 Ta at 2.25 Å, 3 Zr at 2.32 Å
Volume 46.1 Å³ per formula unit, formation energy -113 kcal/mol
Same arrangement of atoms: PrThCN, ZrTiCN, TiTaCN, HfTaCN
+++

I was proud of everyone though! For as crazy of a week that we had with all wedding stuff I thought the painting parties went really well. My whole family did a great job painting! 

Normally I take a group photo of artists and their paintings but we were pretty tired by the time we were finished and didn't get around to it. 
I'm hoping they will all send me pics of themselves holding their paintings...
...HINT, HINT!!! 

...(9/22) and my mom just sent me a couple more pics!! 

My brothers Mater, Mountain Man, John Deere and my dad. 

And my mom and two sister in laws (sorry, no cool nicknames for you two...yet!) 

Friday, August 8, 2014

Salt Mine Museum

You know that expression that goes, "Make plans and God laughs."? 
Yeah, sometimes I think that's what I should name this blog. My plans have gone down the drain more times than they've gone as planned. 

Our family had actually planned on taking a vacation this week to Colorado but then two weeks ago we ended up taking a last minute trip back to Indiana. So there went our vacation money. While we were at home in Indiana we were able to do a little bit of fun stuff but our experience was overshadowed with trips to the hospital. (A close family member had us pretty worried for a while but everything turned out better than anticipated.) 

DR and I felt like we wanted to have one more summer fun day with the kids so we headed to Hutchinson, KS over the weekend to see Strataca; the underground salt museum. 

A fairly plain facade, as though it wants to go as unnoticed as the mine beneath it. 

When you get to the mine you have to buy tickets for a certain time. They only take 30 visitors down every 20-30 minutes. We arrived at 1:30 but didn't go down until 2:40 and this was on a Sunday afternoon too. 

Once it's your turn to go down everyone gets fitted with a hard hat and a self rescuer, a nifty 3 lb. device that is slung across our chest that, in case of fire and smoke, we would use these to breathe. Though we were reassured that in 70 years of bringing visitors down no one had ever needed to use them. 

We took a 90 second ride down in a hoist we arrived in the gallery, a huge room/tunnel with a few signs explaining that this salt mine is pure salt with very little other minerals found. 

This is an awfully big hunk of salt!!! I think it was 400 lbs...whoa! 
The Carrey salt mine is still active and is used as the rock salt that is put on icy roads. 

There are a lot of really neat artifacts on display throughout the museum. This is the machine that was used first in the process. This giant chainsaw would saw at ground level under a wall, then holes would be drilled in the wall, explosives inserted in the holes, then....BOOM!!....a pile of rock salt! 

Fresh air is pumped down the mine, of course, and since there are about 150 miles of tunnels there are places that don't need fresh air. Since the very early times miners have been blocking off some of those unused tunnels so as not to waste fresh air. In the distance you can see one such wall built of lumber. Some walls were also built by filling empty dynamite boxes with salt. 

Not only is the mine used to supply salt but some of the empty tunnels are used as storage. Every major Hollywood movie company has something stored in the Hutchinson Mine. There was this Dorothy from the movie Twister, Dean Cain's Superman suit, a uniform worn by Matt Damon from the movie Monument Men and more on display for visitors to see. 

The museum itself is self guided with a natural flow with a variety of artifacts on display as well as videos that explains the mining process. In this photo the family had taken a seat to watch how the salt was transported to the surface. 

You can't leave the mine without your own souvenier piece of rock salt (because THAT'S so hard to come by!) They have a huge pile for folks to rummage through. 


I have miners in the making!! Seriously, Yip is all ready to start training to be the powder man...yikes!!! 

A really neat museum that I highly recommend!! 

Thursday, July 10, 2014

Camping Solo (almost)

Wheat harvest started a few weeks ago which made me a harvest widow for a few weeks. Though there wasn't a huge wheat harvest (still in a drought despite June's rain) there was enough to keep DR working some late nights. Which meant it was a great time to take the kids camping!! (Since DR is not a fan of camping!) 

Everything went great if I do say so myself!! 

Hiking into the wild unknown....well, as unknown as you can get on a mile loop around the lake

Contemplating life's mysteries around the campfire.....really the only place for such heavy philosophical work 

Experiments in engineering.....

Gourmet dinners......

We did cut the trip short due to this sky rolling in. I'm not a fan of packing a wet tent. I've done that too many times! 

I'm already looking forward to our next trip!! It's looking like our July weather is going to make a cooldown next week so maybe then! 

Wednesday, July 9, 2014

Flash Floods are so much fun.

I know I've been absent this summer. Now that none of my kids take naps during the day anymore I don't find a whole lot of down time for blog writing as I used to. (I'm hoping that will change when school starts.) I found a few minutes tonight and thought I'd share some fun pics that are about a month old. 

During June SW Kansas had about 11 inches of rain which was delightful! One such storm brought 3 inches alone! And there is nothing quite as fun as playing in the flooded street after a storm...especially when you know all that glorious water will be gone by the next day. All that rain has literally transformed Kansas into a green carpet that, honestly, confuses me! I was driving down a back road just the other day that I barely recognized because it was so green!

Anyway, when it rains we take full advantage of the flash floods to play in the streets!!